Hon.-Prof. Dr.-Ing. Udo Seiffert

Hon.-Prof. Dr.-Ing. Udo Seiffert
Projekte im Rahmen des Fraunhofer Institutes für Fabrikbetrieb und -automatisierung IFF.
Ausgewählte Publikationen
Seiffert, U.: ANNIE - Artificial Neural Network-based Image Encoder. Neurocomputing, Vol. 125, pp. 229-235, 2014.
Knauer, U.; Seiffert, U.: Cascaded Reduction and Growing of Result Sets for Combining Object Detectors. Proc. of the 11. International Conference on Multiple Classifier Systems MCS 2013, Nanjing, China, pp. 121-133, 2013.
Villmann, T.; Kästner, M.; Backhaus, A.; Seiffert, U.: Processing Hyperspectral Data in Machine Learning. Proc. of the 21. European Symposium on Artificial Neural Networks ESANN 2013, Bruges, Belgium, pp. 1-10, D-Side Publications, Evere, Belgium, 2013.
Kirsten, S.; Navarro-Quezada, A.; Penselin, D.; Wenzel, C.; Matern, A.; Leitner, A.; Baum, T.; Seiffert, U.; Knogge, W.: Necrosis-inducing Proteins of Rhynchosporium Commune, Effectors in Quantitative Disease Resistance. Molecular Plant-Microbe Interactions, Vol. 25, pp. 1314-1325, 2012.
Backhaus, A.; Lachmair, J.; Rückert, U.; Seiffert, U.: Hardware Accelerated Real Time Classification of Hyperspectral Imaging Data for Coffee Sorting. Proc. of the 20. European Symposium on Artificial Neural Networks ESANN 2012, Bruges, Belgium, pp. 627-632, D-Side Publications, Evere, Belgium, 2012.
Backhaus, A.; Ashok, P.C.; Praveen, B.B.; Dholakia, K.; Seiffert, U.: Classifying Scotch Whisky from Near-infrared Raman Spectra with Radial Basis Function Network with Relevance Learning. Proc. of the 20. European Symposium on Artificial Neural Networks ESANN 2012, Bruges, Belgium, pp. 411-416, D-Side Publications, Evere, Belgium, 2012.
Kästner, M.; Backhaus, A.; Geweniger, T.; Haase, S.; Seiffert, U.; Villmann, T.: Relevance Learning in Unsupervised Vector Quantization Based on Divergences. Proc. of the 8. International Workshop on Self-Organizing Maps WSOM 2011, Espoo, Finland, pp. 90-100, 2011.
Seiffert, U.; Schleif, F.M.; Zühlke, D.: Recent Trends in Computational Intelligence in Life Sciences. Proc. of the 19. European Symposium on Artificial Neural Networks ESANN 2011, Bruges, Belgium, pp. 77-86, D-Side Publications, Evere, Belgium, 2011.
Baum, T.; Navarro-Quezada, A.; Knogge, W.; Douchkov, D.; Schweizer, P.; Seiffert, U.: HyphArea - Automated analysis of spatiotemporal fungal patterns. Journal of Plant Physiology, Vol. 168, pp. 72-78, 2011.
Bollenbeck, F.; Seiffert, U.: Joint Registration and Segmentation of Histological Volume Data by Diffusion-based Label Adaptation. Proc. of the IEEE International Conference on Pattern Recognition ICPR 2010, Istanbul, Turkey, pp. 2440-2443, IEEE Press, Piscataway, USA, 2010.
Backhaus, A.; Kuwabara, A; Fleming, A.; Seiffert, U.: Validation of Unsupervised Clustering Methods for Leaf Phenotype Screening. Proc. of the 18. European Symposium on Artificial Neural Networks ESANN 2010, Bruges, Belgium, pp. 511-516, D-Side Publications, Evere, Belgium, 2010.
Bollenbeck, F.; Seiffert, U.: Computational Intelligence in Biomedical Image Processing. In Abraham, A. et. al (Eds.): Foundations of Computational Intelligence - Vol. 5, pp. 197-222, Springer, Berlin, 2009.
Bollenbeck, F.; Kaspar, S.; Mock, H.-P.; Weier, D.; Seiffert, U.: Three-dimensional Multimodality Modelling by Integration of High-Resolution Interindividual Atlases and Functional MALDI-IMS Data. In Rajasekaran, S. (Ed.): Bioinformatics and Computational Biology. LNBI 5462, pp. 126-139, Springer, Berlin, 2009.
Ihlow, A.; Schweizer, P.; Seiffert, U.: A High-throughput Screening System for Barley/Powdery Mildew Interactions Based on Automated Analysis of Light Micrographs. BMC Plant Biology, Vol. 8, No. 6, 2008.
Seiffert, U.; Bollenbeck, F.: Fuzzy Image Segmentation by Potential Fields. Proc. of the IEEE World Conference on Computational Intelligence WCCI 2008 / International Conference on Fuzzy Systems FS 2008, Hong Kong, pp. 1118-1123, IEEE Press, 2008.
Villmann, T.; Merenyi, E.; Seiffert, U.: Machine Learning Approaches and Pattern Recognition for Spectral Data. Proc. of the 16. European Symposium on Artificial Neural Networks ESANN 2008, Bruges, Belgium, pp. 433-444, D-Side Publications, Evere, Belgium, 2008.
Villmann, T.; Hammer, B.; Seiffert, U.: Perspectives of Self-Adapted Self-Organizing Clustering in Organic Computing. In Ijspeert, A.J. et al. (Eds.): Biologically Inspired Approaches to Advanced Information Technology. LNCS 3853. pp. 141-159, Springer, Berlin, 2006.
Seiffert, U.: Training of Large-Scale Feed-Forward Neural Networks. Proc. of the IEEE World Conference on Computational Intelligence WCCI 2006 / International Joint Conference on Neural Networks IJCNN 2006, Vancouver, Canada, pp. 10780-10785, IEEE Press, 2006.
Seiffert, U.; Hammer, B.; Kaski, S.; Villmann, T.: Neural Networks and Machine Learning in Bioinformatics. Proc. of the 14. European Symposium on Artificial Neural Networks ESANN 2006, Bruges, Belgium, pp. 521-532, D-Side Publications, Evere, Belgium, 2006.
Seiffert, U.; Schweizer, P.: A Pattern Recognition Tool for Quantitative Analysis of In Planta Hyphal Growth of Powdery Mildew Fungi. Molecular Plant Microbe Interactions (MPMI), Vol. 19, No. 9, pp. 906-912, 2005.
Seiffert, U.: Content Adaptive Compression of Images Using Neural Maps. Proc. of the International Workshop on Self-Organizing Maps WSOM 2005, Paris, France, pp. 227-234, 2005.
Seiffert, U.; Jain, L.C., Schweizer, P. (Eds.): Bioinformatics using Computational Intelligence Paradigms. Springer, Heidelberg, 2005.
Seiffert, U.: Artificial Neural Networks on Massively Parallel Computer Hardware. Neurocomputing, Vol. 57, pp. 135-150, 2004.
Seiffert, U.: Biologically Inspired Image Compression in Biomedical High-Throughput Screening. In Ijspeert, A.J. et al. (Eds.): Biologically Inspired Approaches to Advanced Information Technology. LNCS 3141. pp. 428-440, Springer, Heidelberg, 2004.
Seiffert, U.; Jain, L.C. (Eds.): Self-Organizing Maps. Recent Advances and Applications. Springer, Heidelberg, 2001.
- Seiffert, U.; Michaelis, B.: Growing Multi-Dimensional Self-Organizing Maps. International Journal of Knowledge-Based Intelligent Engineering Systems, Vol. 2, No. 1, pp. 42-48, 1998.
Die komplette Publikationsliste bzw. Sonderdrucke sind auf Anfrage erhältlich.
- Fraunhofer-Institut für Fabrikbetrieb und -automatisierung IFF
- Soft Computing, insb. künstliche neuronale Netze, genetische/evolutionäre Algorithmen
- Bildverarbeitung, Mustererkennung, Data Mining
- Räumlich-zeitliche Modellierung biologischer Entwicklungsvorgänge
- Paralleles und verteiltes Rechnen, Spezialhardware für neuronale Netze
- Selbstadaptierende Systeme/Hardware, Organic Computing
Work History
1993 | Diplomingenieur für Automatisierungstechnik (Universität Magdeburg) |
1998 | Promotion zum Dr.-Ing. (Universität Magdeburg) |
2000 | DAAD Auslandsstipendium (University of South Australia, Adelaide) |
2002 | Arbeitsgruppenleiter Mustererkennung (Leibniz-Institut IPK, Gatersleben) |
2008 | Honorarprofessur Neuronale Systeme (Universität Magdeburg) |
2008 | Leiter Kompetenzfeld Biosystems Engineering (Fraunhofer-Institut IFF, Magdeburg) |

[Exercise]
Give each line below that contains "calculated".

[Given]
~~~
Geometry (calculated, gas phase, Å, at the energy minimum):

23
C6H10N6O
H -1.6038 -2.4525 -1.1076
C -0.5538 -0.1017 0.0049
N 0.0266 -0.4141 1.1396
N -0.5393 1.1821 -2.0536
C -1.9677 -1.4563 -1.3807
H -0.1018 1.9572 -2.5232
C 1.8651 0.7575 0.4530
H -1.3910 -1.0974 -2.2283
O 3.9216 1.8619 -0.0540
N -1.8580 -0.5306 -0.2506
H 4.6876 1.0206 2.1957
H -1.5447 1.1784 -2.0187
C -2.5660 -1.0429 0.9159
N 3.7523 0.7756 1.9333
N 1.2752 0.0324 1.3817
H -3.6063 -1.1918 0.6339
N 1.3267 1.1759 -0.7024
C 0.1000 0.7671 -0.9281
H 3.1601 0.2263 2.5291
H -2.1485 -1.9889 1.2703
C 3.2873 1.1973 0.7372
H -2.5084 -0.3212 1.7249
H -3.0131 -1.5346 -1.6723
SMILES: CN(C)c1nnc(C(N)=O)nc1N

37
C11H20N4O2
H -1.2252 0.5659 4.5348
C 0.5815 -0.0062 -5.3132
N 1.5544 0.8719 -1.3668
C -0.8104 -1.2463 3.4106
H -2.5147 2.0962 3.1888
H 0.3327 -1.3103 0.6236
C -1.6460 -0.0129 1.6807
O -1.1194 -1.2899 2.0156
C -0.5407 0.2278 3.7581
H 0.2854 1.8586 0.7825
N 1.1053 -0.7083 0.3735
C 0.3454 -2.2377 -4.3507
H -1.6006 0.1004 0.5981
C 0.5135 1.3494 1.7216
H -0.0181 -0.3493 -6.1529
H 0.0468 -1.8966 3.5733
H 1.3771 -2.5382 -4.5647
N 0.2290 -0.8011 -4.1484
H 1.6911 -0.3764 2.3168
C 0.7455 -0.3125 -2.9803
H -2.6928 0.0528 2.0002
C 1.4988 0.2194 1.4244
C 1.0805 -0.2309 -0.8965
H -0.0019 -2.7653 -3.4686
H 2.4451 0.6628 1.1190
H 0.3685 1.0391 -5.1135
H -1.6569 -1.6380 3.9789
H 1.0428 2.0765 2.3448
H -0.2819 -2.5156 -5.1942
C -1.5694 2.2933 2.6821
H -0.9906 2.9819 3.2978
H 0.4737 0.3853 4.1222
O 0.5340 -1.0441 -1.8459
H -1.7854 2.7944 1.7375
H 1.6428 -0.0993 -5.5644
C -0.7961 1.0018 2.4462
N 1.3566 0.8012 -2.7709
SMILES: CN(C)c1nnc(NCC[C@]2(C)CCOC2)o1
~~~

[Solution]
Geometry (calculated, gas phase, Å, at the energy minimum):